
time is ticking

time magazine recently published an article detailing possible negotiations between secular iraqi insurgents and american military forces. call me cynical, but I'd give a 60/40 chance that the negotiations are bogus and the leak to time was political and psychological in nature. consider the introductory quote in the article:

An account of the secret meeting between the senior insurgent negotiator and the U.S. military officials was provided to TIME by the insurgent negotiator. He says two such meetings have taken place. While U.S. officials would not confirm the details of any specific meetings, sources in Washington told TIME that for the first time the U.S. is in direct contact with members of the Sunni insurgency, including former members of Saddam's Baathist regime. Pentagon officials say the secret contacts with insurgent leaders are being conducted mainly by U.S. diplomats and intelligence officers. A Western observer close to the discussions says that "there is no authorized dialogue with the insurgents" but that the U.S. has joined "back-channel" communications with rebels. Says the observer: "There's a lot bubbling under the surface today."

Next comes a table of results. The page continues afterwards.
+++
## Crystal structures (computed, ±0.7 kcal/mol per atom)

RbMo3Cl7
Space group C2/c (No. 15), 88 atoms in the conventional cell
Cell: a = 19.209 Å, b = 14.404 Å, c = 9.372 Å, β = 116.99 °
Rb ×4 at 0.5000 0.4269 0.2500; neighbours 8 Cl at 3.21–3.84 Å
Rb ×4 at 0.5000 0.0000 0.0000; neighbours 8 Cl at 3.14–3.76 Å
Mo ×8 at 0.7087 0.2750 0.1396; neighbours 5 Cl at 2.42–2.47 Å, 4 Mo at 2.60 Å
Mo ×8 at 0.3335 0.6914 0.1619; neighbours 5 Cl at 2.44–2.48 Å, 4 Mo at 2.59 Å
Mo ×8 at 0.3032 0.8604 0.0544; neighbours 5 Cl at 2.46–2.47 Å, 4 Mo at 2.59 Å
Cl ×8 at 0.7398 0.1140 0.2327; neighbours 3 Mo at 2.45 Å
Cl ×8 at 0.3759 0.0076 0.1312; neighbours 1 Mo at 2.46 Å, 2 Rb at 3.14–3.19 Å
Cl ×8 at 0.3414 0.8223 0.3378; neighbours 3 Mo at 2.46 Å, 1 Rb at 3.73 Å
Cl ×8 at 0.4188 0.7770 0.0719; neighbours 3 Mo at 2.47–2.48 Å, 1 Rb at 3.76 Å
Cl ×8 at 0.1819 0.9340 0.0287; neighbours 3 Mo at 2.46 Å, 1 Rb at 3.84 Å
Cl ×8 at 0.6549 0.3081 0.3226; neighbours 1 Mo at 2.42 Å, 1 Rb at 3.23 Å
Cl ×8 at 0.5571 0.3893 0.6246; neighbours 1 Mo at 2.44 Å, 2 Rb at 3.21–3.28 Å
Volume 288.8 Å³ per formula unit, formation energy -331 kcal/mol

Rb3Mo2Cl9
Space group P6_3/mmc (No. 194), 28 atoms in the conventional cell
Cell: a = 7.110 Å, c = 16.679 Å
Rb ×2 at 0.0000 0.0000 0.7500; neighbours 12 Cl at 3.37–3.56 Å
Rb ×4 at 0.6667 0.3333 0.5718; neighbours 12 Cl at 3.39–3.57 Å
Mo ×4 at 0.6667 0.3333 0.3251; neighbours 6 Cl at 2.39–2.48 Å, 1 Mo at 2.50 Å
Cl ×12 at 0.1732 0.3465 0.9066; neighbours 1 Mo at 2.39 Å, 4 Rb at 3.37–3.57 Å
Cl ×6 at 0.9859 0.4929 0.7500; neighbours 2 Mo at 2.48 Å, 4 Rb at 3.56 Å
Volume 365.1 Å³ per formula unit, formation energy -536 kcal/mol

MoTe3Cl16
Space group Cc (No. 9), 80 atoms in the conventional cell
Cell: a = 15.214 Å, b = 12.645 Å, c = 11.667 Å, β = 90.28 °
Te ×4 at 0.3544 0.1005 0.0024; neighbours 5 Cl at 2.30–2.84 Å
Te ×4 at 0.6444 0.9012 0.5003; neighbours 5 Cl at 2.30–2.85 Å
Te ×4 at 0.5008 0.3719 0.7352; neighbours 5 Cl at 2.32–2.85 Å
Mo ×4 at 0.5004 0.8256 0.9696; neighbours 6 Cl at 2.26–2.45 Å
Cl ×4 at 0.2435 0.0117 0.0986; neighbours 1 Te at 2.32 Å
Cl ×4 at 0.7559 0.9939 0.5920; neighbours 1 Te at 2.32 Å
Cl ×4 at 0.2646 0.1669 0.8604; neighbours 1 Te at 2.30 Å
Cl ×4 at 0.7312 0.8371 0.3553; neighbours 1 Te at 2.30 Å
Cl ×4 at 0.3483 0.2498 0.1185; neighbours 1 Te at 2.33 Å
Cl ×4 at 0.6580 0.7506 0.6146; neighbours 1 Te at 2.33 Å
Cl ×4 at 0.5024 0.5125 0.6079; neighbours 1 Te at 2.32 Å
Cl ×4 at 0.8855 0.9397 0.8418; neighbours 1 Te at 2.32 Å
Cl ×4 at 0.1136 0.0580 0.3485; neighbours 1 Te at 2.34 Å
Cl ×4 at 0.6135 0.7495 0.0822; neighbours 1 Mo at 2.37 Å
Cl ×4 at 0.3894 0.2624 0.5805; neighbours 1 Mo at 2.40 Å, 1 Te at 2.83 Å
Cl ×4 at 0.5019 0.6942 0.8385; neighbours 1 Mo at 2.26 Å
Cl ×4 at 0.3854 0.9170 0.8676; neighbours 1 Mo at 2.41 Å, 1 Te at 2.84 Å
Cl ×4 at 0.6120 0.0791 0.3626; neighbours 1 Mo at 2.43 Å, 1 Te at 2.81 Å
Cl ×4 at 0.4971 0.9674 0.1123; neighbours 1 Mo at 2.45 Å
Cl ×4 at 0.4981 0.1959 0.8882; neighbours 3 Te at 2.84–2.85 Å
Volume 561.1 Å³ per formula unit, formation energy -346 kcal/mol

MoTe3Cl16
Space group P2_1 (No. 4), 40 atoms in the conventional cell
Cell: a = 9.871 Å, b = 11.676 Å, c = 9.887 Å, β = 100.28 °
Te ×2 at 0.7451 0.0002 0.9537; neighbours 5 Cl at 2.30–2.84 Å
Te ×2 at 0.5458 0.5009 0.7566; neighbours 5 Cl at 2.30–2.85 Å
Te ×2 at 0.8721 0.7355 0.3706; neighbours 5 Cl at 2.32–2.85 Å
Mo ×2 at 0.3244 0.9699 0.8263; neighbours 6 Cl at 2.26–2.45 Å
Cl ×2 at 0.7674 0.0955 0.7530; neighbours 1 Te at 2.32 Å
+++
Back to the page.

now, why precisely would the insurgents (read: terrorist war criminals) in question choose to leak accounts of these negotiations? why would they specifically choose to leak them to time? in any event, we conclude that the leak was not random and it was motivated by self-interest. the question is what self-interest motivated the leak. there are two primary candidates:
1. the negotiator leaked accounts to time as a means of arousing an American public eager for an excuse to leave Iraq to put additional pressure on the military. this pressure might speed up negotiations and/or persuade our military to grant additional concessions as this newest public relations campaign begins.
2. the negotiator leaked accounts to time (a well-known mouthpiece of the ted "who cares about an election; I want an exit strategy" kennedy segment of American culture) as a means of arousing the American public (specifically the already-sympathetic anti-war subculture) as above, as a means of weakening our resolve to prolonged nation-building and/or conflict in Iraq. this would be consistent with bogus negotiations. once such talks were revealed as bogus, hopes would be let down further and there would be increased political pressure to withdraw from Iraq in the absence of a complete clean-up of insurgent activities.

in either event, we must recognize this leak for what it is: a call to arms from subhuman criminals to the michael moore-spoonfed crowd to grant concessions/mercy devoid of merit or justice.

"Mercy without Justice becomes unmerciful."
- C. S. Lewis

UPDATE: let me make clear what I describe as mercy in the final paragraph above. I look forward to the day when we will be able to properly exhibit mercy and compassion towards these folks, no matter how vile they may be. it will be our joy and call as Christians. however, when these folks receive compassion/mercy, it should be an act of volition, enabled by the Spirit. it should not be a result of mindless political pressure and ignorance.

1 comment:

Charles said...

I'm going to take this chance to be the first to leave a comment. That's all.